Book Fair Success Story

Communitywide literacy programming is the underpinning for a PTO book fair that's grown every year.

by PTO Today Editors


Event: Book Fair
Group: St. Albans City School PTO
Location: St. Albans, Vt.
Amount Raised: $5,000
Notable: Literacy events before the fair build community interest

Think of Vermont and three things might come immediately to mind: cows, skiing, and Ben & Jerry's ice cream. So how does a small town of modest means make $5,000 in profit from its book fair?

For the St. Albans City School PTO, it comes down to a team of diligent volunteers who use simple, effective ideas to generate the funds they need to improve both school and classroom libraries. They don't have one record-breaking secret. Instead they focus on building interest a little more each year, encouraging creative new ideas, and accepting what volunteers can offer without pushing too hard.

St. Albans is a town of 7,500 people located about 20 minutes from the Canadian border. The St. Albans parent group has been holding book fairs for years, but in the past decade, it has managed to increase its sales considerably. "Last year, we sold $14,000 in books," explains Lori King, PTO book fair chairwoman. "We live in a small city with only one bookstore, so we've found it very effective to target the entire county when we promote the fair."

How They Do It

The K-8 public school holds two book fairs a year, with the larger one in the fall. In 2005, it used its profits to garner books for classrooms and the library, plus some much-needed library furniture. This school draws 800 people to its weeklong book fair—one for each student in the school. King believes that the increased growth has much to do with implementing creative tactics and building communitywide support. Some of her methods include:

Providing books for adults as well as for children. St. Albans agreed to try a pilot program run by Scholastic and has been holding "custom" fairs for the last two years. In addition to the standard 10 cases set up for children, the fair includes several cases of adult books. "We offer more books because we realize that in our community, people look at this as a chance to shop at a traveling bookstore," King notes.

Offering teacher preview times. A huge part of St. Albans' success has been getting teacher buy-in. The PTO advertises non-peak times when teachers can look at the books without the distraction of supervising children. "The teachers use preview times to fill out a classroom wish list," King notes. "The children love to buy a book for the classroom. They are proud to present a book with their own nameplate in it. We had more than 1,000 books donated to classrooms last year through wish lists!"

Pairing the fair with other school events. The fall fair is usually set up to coincide with another big school event such as an open house. The PTO coordinates with the school schedule to draw families in when they will be visiting the building anyway, and everyone looks forward to checking out the books on those nights.

Using volunteers. St. Albans has about 65 people who help out. Rather than schedule helpers for two or three hours at a time, King asks for just one hour. "Most people feel comfortable donating a small block of time," she says, "plus I'd prefer to see four people come in as potential customers rather than one person sitting there for four hours." The PTO also encourages people to help out by offering at-home jobs such as telephone calling if they find it difficult to get to school.

Getting the kids involved. Why not make it a family affair? Older children love to work the cash register with a parent or help kids locate specific books. "We always have a waiting list of student volunteers," King says. "It's seen as a cool thing to do since we give them real responsibility." To involve everyone, the PTO works with the guidance department to identify students who may not be able to afford a book. In such cases, children are offered the chance to earn a book by volunteering. Kids also help set up and enjoy a pizza party after.

Publicizing the event. The PTO tells people about the book fairs through flyers home, letters seeking volunteers, newsletter articles, posters, and ads in the local paper. Teachers also have a chance to preview the books with their classrooms, making for simpler selection when the kids bring in money. On preview day, children submit their names for a gift certificate drawing.

Making it fun. Rather than strictly selling books, King uses the fairs as a way to promote literacy and positive school interactions. "We always have a character in costume provided by Scholastic, such as Clifford, to walk around and greet the children. We've had contests where we challenge kids to match photos of the teachers' pets with their teachers. Authors come in to read, and we show a movie with free popcorn and drinks."

Reaching a broader audience. In addition to attracting adults, the PTO targets preschoolers and teachers from other schools. "This year, our district had a half-day off for staff development during fair week, which brought in teachers from all over the county. The book fair stayed open during that time," King says.

Remembering other parents. At St. Albans, prekindergarten parents are invited. "We often forget that parents of preschoolers may be out of the loop in hearing about school events," King explains. "A lot of grandparents showed up, as well. It was a great introduction to the school for the young ones. "

+++
Crystal structure (computed, from a machine-learned potential, ±0.03 eV per atom)

MnAl2S4
Space group R3m (No. 160), 21 atoms in the conventional cell
Cell: a = 3.633 Å, c = 35.754 Å
Mn ×3 at 0.6667 0.3333 0.3990
Al ×3 at 0.6667 0.3333 0.6293
Al ×3 at 0.0000 0.0000 0.5282
S ×3 at 0.3333 0.6667 0.6613
S ×3 at 0.6667 0.3333 0.5043
S ×3 at 0.0000 0.0000 0.4264
S ×3 at 0.0000 0.0000 0.5909
Volume 136.2 Å³ per formula unit, formation energy -8.10 eV per formula unit


# Solid-state reactions, energies at 0 K (calculated)

GeSe2 + Ag2Se = Ag2GeSe3
Formation energies (eV): GeSe2 -0.97; Ag2Se -0.43; Ag2GeSe3 -1.44.
ΔE = 1×(-1.44) − 1×(-0.97) − 1×(-0.43) = -0.04 ± 0.18 eV

3 SiO2 + La2O3 = La2Si3O9
Formation energies (eV): SiO2 -9.555; La2O3 -18.572; La2Si3O9 -48.491.
ΔE = 1×(-48.491) − 3×(-9.555) − 1×(-18.572) ≈ -1.25 ± 0.2 eV

MnF4 + 3 RbF = Rb3MnF7
Formation energies (eV): MnF4 -11.49; RbF -5.78; Rb3MnF7 -31.53.
ΔE = 1×(-31.53) − 1×(-11.49) − 3×(-5.78) = -2.70 ± 0.08 eV

5 SnF2 + BF3 = Sn5BF13
Formation energies (eV): SnF2 -7.07; BF3 -12.12; Sn5BF13 -48.24.
ΔE = 1×(-48.24) − 5×(-7.07) − 1×(-12.12) = -0.77 ± 0.14 eV

3 B2O3 + 2 Ho2O3 = Ho4B6O15
Formation energies (eV): B2O3 -13.420; Ho2O3 -19.568; Ho4B6O15 -82.642.
ΔE = 1×(-82.642) − 3×(-13.420) − 2×(-19.568) ≈ -3.25 ± 0.4 eV

3 B2O3 + 4 CoO = Co4B6O13
Formation energies (eV): B2O3 -13.42; CoO -2.41; Co4B6O13 -52.33.
ΔE = 1×(-52.33) − 3×(-13.42) − 4×(-2.41) = -2.43 ± 0.4 eV

5 Na2O + Al2O3 = 2 Na5AlO4
Formation energies (eV): Na2O -4.291; Al2O3 -17.463; Na5AlO4 -20.847.
ΔE = 2×(-20.847) − 5×(-4.291) − 1×(-17.463) ≈ -2.78 ± 0.3 eV

2 Li2O + 5 TiO2 = Li4Ti5O12
Formation energies (eV): Li2O -6.229; TiO2 -9.833; Li4Ti5O12 -64.084.
ΔE = 1×(-64.084) − 2×(-6.229) − 5×(-9.833) ≈ -2.46 ± 0.3 eV

Al2Te3 + 3 Na2Te = 2 Na3AlTe3
Formation energies (eV): Al2Te3 -2.83; Na2Te -3.33; Na3AlTe3 -6.79.
ΔE = 2×(-6.79) − 1×(-2.83) − 3×(-3.33) = -0.76 ± 0.4 eV

AlCl3 + LiCl = LiAlCl4
Formation energies (eV): AlCl3 -7.37; LiCl -4.25; LiAlCl4 -11.76.
ΔE = 1×(-11.76) − 1×(-7.37) − 1×(-4.25) = -0.14 ± 0.04 eV


Relaxed crystal structures (calculated, machine-learned potential, ±0.05 eV/atom)

### NaGdH2S2O9
Space group P3_121 (No. 152), 45 atoms in the conventional cell
Cell: a = 6.851 Å, c = 12.682 Å
Na ×3 at 0.5277 0.0000 0.8333; neighbours 8 O at 2.38–2.88 Å
Gd ×3 at 0.4357 0.4357 0.0000; neighbours 9 O at 2.39–2.48 Å
H ×6 at 0.9526 0.0463 0.0421; neighbours 1 O at 0.96 Å
S ×6 at 0.4422 0.4558 0.7579; neighbours 4 O at 1.46–1.48 Å
O ×6 at 0.2419 0.4127 0.6974; neighbours 1 S at 1.47 Å, 1 Gd at 2.39 Å, 1 Na at 2.88 Å
O ×6 at 0.6204 0.4949 0.6827; neighbours 1 S at 1.46 Å, 1 Gd at 2.41 Å, 1 Na at 2.50 Å
O ×6 at 0.3854 0.2582 0.8258; neighbours 1 S at 1.48 Å, 1 Na at 2.41 Å, 1 Gd at 2.46 Å
O ×6 at 0.5131 0.6461 0.8314; neighbours 1 S at 1.47 Å, 1 Na at 2.38 Å, 1 Gd at 2.48 Å
O ×3 at 0.0839 0.0839 0.0000; neighbours 2 H at 0.96 Å, 1 Gd at 2.41 Å
Volume 171.8 Å³ per formula unit, formation energy -2.106 eV/atom

---

### GdHO2
Space group P2_1/m (No. 11), 8 atoms in the conventional cell
Cell: a = 4.322 Å, b = 3.693 Å, c = 6.054 Å, β = 108.66 °
Gd ×2 at 0.8326 0.7500 0.6908; neighbours 7 O at 2.29–2.48 Å
H ×2 at 0.4808 0.7500 0.0766; neighbours 1 O at 0.96 Å
O ×2 at 0.2652 0.7500 0.5486; neighbours 4 Gd at 2.29–2.32 Å
O ×2 at 0.2527 0.7500 0.0620; neighbours 1 H at 0.96 Å, 3 Gd at 2.39–2.48 Å
Volume 45.8 Å³ per formula unit, formation energy -2.861 eV/atom

---

### GdHSO5
+++
(end of the data)

Sharing the results. After the fair, the PTO always sends a results report to parents, teachers, and administrators. The list includes how many books were purchased for the library, the number of "wish list" books bought for classrooms, and the money that went to other PTO events.

"It's about people, not dollars," King notes. "We couldn't do what we do without the support of the entire community. Our focus is on improving literacy, and we demonstrate that each year with new books, particularly in classrooms where they are readily available."

Taking a Page From St. Albans City School PTO's Book Fair

  • Delegate. Teams work better than martyrs. By delegating, you involve more people and avoid burnout, too.
  • Ask for an hour of time rather than one large block. The St. Albans PTO has found that most people can't refuse.
  • Don't just request generic "help"; ask for assistance with a specific task. And use parents' skills, not just their time.
  • Routinely brainstorm for new ideas. Be sure to tap the fresh perspective of people new to the group.
  • Ask kids to volunteer and make the book fair an activity for the whole family.
  • Offer sneak previews to faculty, staff, and school administrators during off-peak times.
  • Make sure volunteers know where specific books are located. With a little preparation, you'll save time and avoid confusion.
  • Offer kids who can't afford a book the chance to earn one by volunteering.
  • Remember that volunteers are also shoppers!
  • Share results of the event with parents, teachers, and administrators.